Give a brief account of the historical development of Natural law school.


Trace the historical development of Natural law school.

Ans. Historical Development of Natural law school—The evolution and development of natural law theory has been through various stages which may broadly be studied under the following heads :-

1. Ancient Period,

2. Medieval Period,

3. The Period of Renaissance and

4. Modern Period.

1. Ancient Period, Heraclitus (530-470 BC)— The concept of natural law was developed by Greek philosophers around 4th century B.C. Heraclitus (530-470 BC) was the first Greek philosopher who pointed out the three main characteristic features of law of nature (i) destiny (ii) order and (iii) reason.

Socrates (470-399 B.C)— The name of Socrates occupies a prominent place among the stoic philosophers of the ancient times. He was a great admirer of truth and moral values. He argued that like natural physical aw, there is a natural moral law. It is because of this human insight that a man has The capacity to distinguish between good and bad and is able to appreciate thib moral values. Thus, according to Socrates ‘virtue e’ and ‘whatever is not virtuous is sin’. The reasonability of a particular law is judged by human insight and only those laws would’ be deemed proper which are in accordance with the principles of law of nature and are supported by human reasoning.

Pasted in at this point: calculated results
/*
Geometry (calculated, isolated molecules, Å, at the energy minimum)

CC(=O)N(c1cn[nH]c1)c1cc(C)cc2ccccc12, C16H15N3O

35
C16H15N3O
C -0.952 1.920 -2.122
C -0.116 2.434 -0.977
O 0.044 3.624 -0.772
N 0.464 1.480 -0.173
C 1.231 1.831 0.954
C 1.838 0.917 1.843
N 2.491 1.548 2.813
N 2.305 2.847 2.548
C 1.555 3.082 1.445
C 0.227 0.084 -0.379
C 1.060 -0.633 -1.194
C 0.860 -2.019 -1.412
C 1.792 -2.761 -2.326
C -0.187 -2.639 -0.779
C -1.063 -1.928 0.080
C -2.146 -2.566 0.734
C -2.979 -1.857 1.561
C -2.767 -0.478 1.775
C -1.728 0.169 1.155
C -0.858 -0.541 0.294
H -0.337 1.375 -2.836
H -1.402 2.780 -2.607
H -1.728 1.240 -1.774
H 1.822 -0.158 1.813
H 2.712 3.530 3.157
H 1.315 4.066 1.096
H 1.886 -0.125 -1.675
H 2.827 -2.635 -2.009
H 1.564 -3.824 -2.341
H 1.715 -2.382 -3.346
H -0.358 -3.698 -0.929
H -2.304 -3.623 0.569
H -3.801 -2.354 2.057
H -3.426 0.069 2.434
H -1.558 1.223 1.324

Rotational constants (GHz): 0.464, 0.274, 0.253

CC(=O)N(c1cnnc(N)c1)[C@H](S)C[C@@H](CN)CO, C11H19N5O2S

38
C11H19N5O2S
C -1.853 -2.996 -1.289
C -2.145 -1.614 -0.764
O -3.273 -1.265 -0.473
N -1.082 -0.734 -0.630
C 0.205 -1.035 -1.143
C 0.997 -2.024 -0.535
N 2.211 -2.337 -0.952
N 2.749 -1.691 -1.986
C 2.044 -0.744 -2.604
N 2.640 -0.176 -3.703
C 0.744 -0.372 -2.217
C -1.423 0.634 -0.248
S -2.027 1.651 -1.649
C -0.280 1.375 0.425
C 0.259 0.682 1.677
C 1.418 1.481 2.272
N 0.974 2.790 2.777
C -0.835 0.425 2.714
O -1.587 1.581 3.022
H -2.802 -3.445 -1.560
H -1.190 -2.975 -2.152
H -1.381 -3.606 -0.521
H 0.634 -2.574 0.322
H 3.629 -0.353 -3.769
H 2.356 0.755 -3.948
H 0.188 0.388 -2.747
H -2.260 0.551 0.436
H -3.161 0.958 -1.810
H -0.681 2.352 0.696
H 0.538 1.542 -0.281
H 0.673 -0.291 1.398
H 1.820 0.926 3.120
H 2.219 1.564 1.530
H 0.849 3.441 2.013
H 1.683 3.189 3.377
H -1.543 -0.317 2.343
H -0.371 0.007 3.615
H -0.933 2.260 3.241

Rotational constants (GHz): 0.393, 0.269, 0.221

CC(=O)N(c1cnncn1)S(=O)(=O)c1ccccc1NN, C11H12N6O3S

33
C11H12N6O3S
C -1.771 -0.928 2.411
C -1.476 -0.315 1.070
O -2.006 -0.685 0.049
N -0.576 0.766 1.053
C 0.338 0.977 2.114
C 0.467 2.235 2.720
N 1.306 2.429 3.722
N 2.035 1.394 4.157
C 1.875 0.227 3.554
N 1.053 -0.046 2.528
S -0.290 1.593 -0.424
O -1.564 1.995 -0.915
O 0.682 2.567 -0.054
C 0.445 0.398 -1.451
C 1.812 0.179 -1.214
C 2.491 -0.805 -1.897
C 1.791 -1.583 -2.826
C 0.454 -1.368 -3.079
C -0.263 -0.358 -2.408
N -1.573 -0.111 -2.740
N -2.310 -1.231 -3.189
H -0.997 -1.651 2.658
H -2.727 -1.435 2.330
H -1.805 -0.182 3.201
H -0.109 3.086 2.390
H 2.477 -0.587 3.930
H 2.321 0.800 -0.491
H 3.542 -0.969 -1.716
H 2.307 -2.364 -3.368
H -0.081 -1.966 -3.799
H -2.057 0.481 -2.082
H -2.789 -1.645 -2.395
H -3.003 -0.897 -3.842

Rotational constants (GHz): 0.528, 0.226, 0.207

CC(=O)N(c1nc[nH]n1)[C@H](C)CC(N)=O, C8H13N5O2

28
C8H13N5O2
C -2.267 1.775 0.665
C -1.624 0.700 -0.170
O -2.067 0.377 -1.263
N -0.509 0.084 0.338
C 0.121 0.532 1.500
N 1.320 1.176 1.481
C 1.542 1.405 2.758
N 0.525 0.930 3.493
N -0.399 0.347 2.701
C 0.149 -0.920 -0.514
C 1.031 -1.854 0.292
C 0.917 -0.258 -1.674
C 0.784 -1.094 -2.929
N -0.442 -1.003 -3.508
O 1.680 -1.792 -3.366
H -3.054 2.227 0.072
H -1.539 2.532 0.954
H -2.682 1.350 1.576
H 2.399 1.900 3.181
H 0.393 0.949 4.488
H -0.675 -1.494 -0.934
H 0.465 -2.349 1.080
H 1.435 -2.610 -0.380
H 1.870 -1.320 0.736
H 0.499 0.730 -1.862
H 1.971 -0.154 -1.428
H -1.192 -0.538 -3.020
H -0.651 -1.626 -4.266

Rotational constants (GHz): 1.070, 0.405, 0.326

-----
*/

Plato (427-347 B.C.)— Socrates disciple Plato carried further the natural law philosophy through his concept of ideal state (Republic). According to him, justice lies in orderin: man’s life throu h reis wisdom and motivating him to control his passion and desires. According to Plato, ‘the laws of states are a pale shadow of an absolute idea of perfect laws against which man- made laws may be measured.

Aristotle (384-322 B.C.)— According to Aristotle, man is a part of nature in two ways. Firstly, he is a creation of God. And secondly, he possesses insight and reason which enable him to articulate his actions. He defined natural law as reason unaffected by desires. It embodies basic principles of justice and morality which have universal validity independently of time and place. But Aristotle did not categorically state that the positive law which is contrary to principles of natural law is invalid. Positive law should try to incorporate within it the five principles of natural law but it should be obeyed even if it is devoid of the standard principles of natural law. Thus the three main exponents of Natural law : Socrates, Plato and Aristotle during the Ancient times regarding the development of Natural law covering 500 years BC explain the contributions made by them as narrated above.

Natural law in Roman system— The Romans did not confine their study of Natural law theory merely to theoretical discussion but carried it further tog ive it a practical shape by transforming their rigid legal system, into cosmopolitan living law. The natural law philosophy found an expression in the Roman legal system through divsion of R ruLan law into three distinct divisions namely, jus civil, through division of roman law into three distinct divisions namely, jus civil, jus gentium and naturale. The civil law called jus civile was applicable only to Roman citizens and the law which governed Roman citizens as well as the foreigners was known as jus gentium. It consisted of the universal legal principles which conformed to natural law or law of reason. Later, both these were merged to be known as jus naturale as Roman citizenship was extended to every one except a few categories of persons. The Roman lawyers of that time did not think it necessary to enter into the controversy of conflict between positive law and natural law though there was a general feeling that natural law being based on reason and conscience was superior to positive law, and, therefore, in case of a conflict between the two, the latter should be disregarded. Cicero was a great Roman lawyer, statesman and orator. According to him, “true law is right reason in agreement with nature; it is of universal application, unchanging and everlasting and there would not be different laws at Rome and at Athens, but one eternal and unchangeable law which will be valid for all nations at all times.”

2. Medieval Period (12th century to mid-14th century in European history)—

This period was dominated by the ecclesiastical doctrines which the Christian Fathers propagated for establishing the superiority of church over the state. They used Natural law theory to propagate Christianity and to establish a new legal order and political ideology based on morals and theology. The Christian saints especially Ambrose, St. Augustine and Gregory propagated a view that Divine law was superior to all other laws. According to them, all laws are either divine or human. Divine lays are based on nature while human laws on custom. It is the divine nature of the natural law which makes it binding overruling all other laws.

The main tenets of the Natural law of the medieval period may be stated as follows :-

1. The supporters of the theory believed that the institutions of slavery, property, state etc. represented the evil desires because they are not creation of nature, nevertheless they are necessary for preventing or limiting the vicious tendencies of men. The existence of state and society is essential for the development of morals and ethical values in man: For enforcement of law, morals, customs, traditions, rules, regulations etc. there must be some organised society where source of law and obedience may be ensured. In primitive societies the custom with sanction played the same role. Cicero and Seneca supported this view.

2. Law is the greatest binding force both for those who govern and governed. Thus the Natural law theory accepted the supremacy of law.

3. The greatest problem before the medieval legal thinkers and philosophers was the correct interpretation of law. They believed in two facets of the human activities, namely, Worldly and Godly. They are radically different from one another and there arises no quesfion of conf or clash between the two States, i.e. ruler is supreme in the field worldly activities whereas Pope held supreme authority in the realm Godly activi ties.

4. As to the que.stion about the exact source of legal authority in a developed society the majority view was that state and law were the gift of the people who agreed to subdue themselves to their authority.

3. The Period of Renaissance—

The period of renaissance in the history of development of natural law may also be called the modern classical era which is marked by nationalism and emergence of new ideas in different fields of knowledge. The natural law theories propounded by Grotius, Locke and Rousseau held that ‘Social contract’ was the basis of the society.

Hugo Grotius (1583-1645)—Grotius believed that howsoever bad a ruler may be, it is the duty of the subjects to obey him. There is apparent inconsistency in the natural law propounded by Grotius because on the one hand, he says the ruler is bound by the natural law, and on the other hand, he contended that in no case the ruler should be disobeyed it appears that Grotius main concern was stability of political order and maintenance of international peace which was the basis of the society.

Grotius firmly believed that man by nature is peace loving and desires to live according to dictates of reason. He, therefore, treated natural k immutable which cannot be changed by God himself. According to natural law is based on the nature of man and his urge to live in pea society. He considered divine law as the grandmother, natural la parent and positive law as the child. Because of peace loving, basf reason and proximate to nature, the law propounded by Grotius immutable and pereninal, true and of prototype nature, i.e. always the same. He advocated, as such, applicability of laws at international levels and is regarded as Father of international law.

Thomas Hobbes (1588-1679)—Thomas Hobbes made use of natural law to justify the absolute authority of the ruler by endow him power to protect his subjects. Thomas Hobbes propounded theory of social contract relating to evolution of the state. According to Hobbes, prior to ‘social contract’ man lived in chaotic condition of constant fear. The life in the state of nature was ‘solitary, poor, ‘tasty, brutish and short’, therefore, in order to secure self-protection and avoid misery and pain, men voluntarily entered into contract and surrendered their freedom to some lightiest authority who could protect their lives and property. This led to the emergence of the institution of the ‘ruler’ which later assumed the Dharm of the state. In his famous or, Leviathan, he observed that law is dependent upon the sanction of the sovereign. In his opinion, ‘Governments with out sword are but words and of no strength to secure a man protector at all. Austin’s imperative theory of law is essentially an outcome of Hobbe’s doctrine of absolutism of sovereign.

John Locke (1632-1704)—John Locke came up with a new interpretation of the social contract rejecting Hobbes concept of state of nature. He stated that the life in state of nature was not as miserable and brutish as depicted by Hobbes, instead it was reasonably good and enjoyable except that property was insecure. In order to ensure proper protection of property, man entered into the social contract surrendering only a part of his rights, and not all the rights as contemplated by Hobbession theory. Thus the natural rights of man such as right to life, liberty and property remained with him and only the right to maintain order and to enforce the law of nature was surrendered by him. The purpose of the state and law was to uphold and protect the natural rights of men so long as the state fulfils this purpose, its laws were valid and binding but when it ceases to do so, the people have a right to revolt against the government and overthrow it.

Jean Rousseau (1712-1778)—Jean Rousseau pointed out that social contract’ is not a historical fact as contemplated by Hobbes and Locke, but it is merely, a hypothetical conception. Prior to the so called social contract, the life was happy and there was equality among men people united to preserve their rights of freedom and equality and for this purpose they surrendered their rights not to a single individual, i.e., sovereign, but to the community as a whole which Rousseau termed as general will’. Therefore, state and law are the product of general will, for Rousseau, state, law, sovereignty, general will etc. are interchangeable terms. His theory is considered to be the forerunner of the modern jurisprudential thought and legal theory.

Immanual Kant (1724-1804)—Kant’s theory of categorical imperative was derived from Rousseau’s Theory of General Will. It embodies two principles.
1. The categorical imperative expects a man to act in such a way that he is guided by dictates of his own conscience. Thus, it is nothing more than a human right of self-determination.

2. The second principle expounded by Kant was the doctrine of ‘autonomy’ of the will, which means an action emanating from reanon but it does not mean the freedom to do as one pleases. In essence, Kant held that an action is right only if it co-exists with each and every main’s free will according to the universal law. Thus, he called as ‘The Principle of Innate Right’. The sole function of the state according to him is to ensure observance of law and its proper implementation.

4. Modern Period-

Dr. Allen has rightly pointed out, ‘The new natural law is value loaded, value oriented and value conscious and is relativistic and not absolute, changing and varying and not permanent and everlasting in character. It represents a revolt against the determination of Historical school, on the one hand and artificial finality of the Analytical school on the other hand. The main exponent of the new revived natural law were Rudolf Stammler, Prof Rawls, Kohler and others.

Rudolf Stammler (1866-1936)-Kohler defined law as species of will, others—regarding, self authoritative and inviolable. For him, a just law was the highest expression of man’s social life and aims at preservation of freedom of individuals. According to him, the two fundamental principles necessary for a just law were

(1) principle of respect, and

(2) the principle of community participation.

With a view to distinguishing the new revived natural law from the old one, he called the former as ‘natural law with variable content. According to him, law of nature means just law which harmonizes the purposes in the society. The purpose of law is not to protect the will of one but to unify the purpose of all. Individuals expectations are harmonised with the society’s purpose of peaceful continuity adjusting the changes of time and needs it develops.

Prof. Rawls—Professor Rawls made significant contribution to the revival of natural law in the twentieth century. He propounded two basic principles of justice, namely,

(i) equality of right to securing generalized wants including basic liberties, opportunities, power and minimum means of subsistence and

(ii) social and economic inequalities should be arranged so as to ensure maximum benefit to the community as a whole.

Kohler—As a neo-Hegelian, Kohler defined law as the standard of conduct which in consequence of the inner impulse that urges upon -irten towards a reasonable form of life, emanates from the whole, and is forced upon the individual. He says that there is no eternal law and the law shapes itself as the society advx ices morally and culturaly in course of evolution. He tried to free the ninteenth century natural law from the rigid and a priori approach and attempted to make it relativistic, adapting itself to the changing norms of the society.